Sociology courses are available at many NTCC campuses, or online, depending on the course.
This timely resource, written by a team of authors who are working at the forefront of the public sociology movement, provides a contemporary analysis of public sociology. The book highlights a variety of ways in which sociology brings about social change in community settings, assists nonprofit and social service organizations in their work, and influences policy at the local, regional, and national levels. The book also spotlights sociology that informs the general public on key policy issues through media and creates research centers that develop and carry out collaborative research.
Foundations of Couples, Marriage, and Family Counseling A newly updated and practical approach to marriage, couples, and family counseling Now in its second edition, Foundations of Couples, Marriage, and Family Counseling delivers a comprehensive treatment of current theory, research, and real-life practice in family therapy. The text is fully aligned with the Council for Accreditation of Counseling and Related Educational Programs (CACREP) and Commission on Accreditation for Marriage and Family Therapy Education (COAMFTE). It covers foundational and advanced topics of critical importance to student counselors and therapists seeking to work in family settings, including sexuality, trauma, divorce, domestic violence, addictions, filial play therapy, and the positioning of culture and context in family therapy. The new edition includes updated content in each chapter and entirely new chapters on assessments and helping families mitigate, adapt, and transition during crisis. This important book: Covers the basic knowledge and skills essential to students and practitioners of couples and family therapy Details the history, concepts, and techniques associated with crucial theories, and includes a new chapter on the most up to date assessment strategies Tackles contemporary issues and interventions in trauma, divorce, domestic violence, sexuality, and more At once comprehensive and concise, the Second Edition of Foundations of Couples, Marriage, and Family Counseling offers readers a guide to the complex and interconnected concepts required to support a full understanding of couples and family therapy.
The Sociology of Sport has grown since its inception in the late 1950s and has become robust, and diverse. Many countries now boast strong scholars in the field and this volume reflects the fascinating research being done. This innovative volume is dedicated to a review of the state of the area by region, and country in some cases. For instance, Latin America is expanding widely in the field, and Korea and Japan have had vibrant Sociology of Sport communities for some time.
After World War II, Hollywood's "social problem films"--tackling topical issues that included racism, crime, mental illness, and drug abuse--were hits with critics and general moviegoers alike. In an era of film famed for its reliance on pop psychology, these movies were a form of popular sociology, bringing the academic discipline's concerns to a much broader audience. Sociology on Film examines how the postwar "problem film" translated contemporary policy debates and intellectual discussions into cinematic form in order to become one of the preeminent genres of prestige drama. Chris Cagle chronicles how these movies were often politically fractious, the work of progressive directors and screenwriters who drew scrutiny from the House Un-American Activities Committee. Yet he also proposes that the genre helped to construct an abstract discourse of "society" that served to unify a middlebrow American audience. As he considers the many forms of print media that served to inspire social problem films, including journalism, realist novels, and sociological texts, Cagle also explores their distinctive cinematic aesthetics. Through a close analysis of films like Gentleman's Agreement, The Lost Weekend, and Intruder in the Dust, he presents a compelling case that the visual style of these films was intimately connected to their more expressly political and sociological aspirations. Sociology on Film demonstrates how the social problem picture both shaped and reflected the middle-class viewer's national self-image, making a lasting impact on Hollywood's aesthetic direction.
Sociology is the systematic study of the taken-for-granted assumptions that people make about everyday life. This book explores a triumvirate of important concepts in sociology: power, trust and globalisation. These concepts and examples need to be studied so assumptions masquerading as "fact" can be debunked by critical sociological questioning. We explore domains such as politics and government, health and community care as well as global financial issues, which are all centrally relevant issues in modern Sociology.
This timely resource, written by a team of authors who are working at the forefront of the public sociology movement, provides a contemporary analysis of public sociology. The book highlights a variety of ways in which sociology brings about social change in community settings, assists nonprofit and social service organizations in their work, and influences policy at the local, regional, and national levels. The book also spotlights sociology that informs the general public on key policy issues through media and creates research centers that develop and carry out collaborative research.
Foundations of Couples, Marriage, and Family Counseling A newly updated and practical approach to marriage, couples, and family counseling Now in its second edition, Foundations of Couples, Marriage, and Family Counseling delivers a comprehensive treatment of current theory, research, and real-life practice in family therapy. The text is fully aligned with the Council for Accreditation of Counseling and Related Educational Programs (CACREP) and Commission on Accreditation for Marriage and Family Therapy Education (COAMFTE). It covers foundational and advanced topics of critical importance to student counselors and therapists seeking to work in family settings, including sexuality, trauma, divorce, domestic violence, addictions, filial play therapy, and the positioning of culture and context in family therapy. The new edition includes updated content in each chapter and entirely new chapters on assessments and helping families mitigate, adapt, and transition during crisis. This important book: Covers the basic knowledge and skills essential to students and practitioners of couples and family therapy Details the history, concepts, and techniques associated with crucial theories, and includes a new chapter on the most up to date assessment strategies Tackles contemporary issues and interventions in trauma, divorce, domestic violence, sexuality, and more At once comprehensive and concise, the Second Edition of Foundations of Couples, Marriage, and Family Counseling offers readers a guide to the complex and interconnected concepts required to support a full understanding of couples and family therapy.
The Sociology of Sport has grown since its inception in the late 1950s and has become robust, and diverse. Many countries now boast strong scholars in the field and this volume reflects the fascinating research being done. This innovative volume is dedicated to a review of the state of the area by region, and country in some cases. For instance, Latin America is expanding widely in the field, and Korea and Japan have had vibrant Sociology of Sport communities for some time.
After World War II, Hollywood's "social problem films"--tackling topical issues that included racism, crime, mental illness, and drug abuse--were hits with critics and general moviegoers alike. In an era of film famed for its reliance on pop psychology, these movies were a form of popular sociology, bringing the academic discipline's concerns to a much broader audience. Sociology on Film examines how the postwar "problem film" translated contemporary policy debates and intellectual discussions into cinematic form in order to become one of the preeminent genres of prestige drama. Chris Cagle chronicles how these movies were often politically fractious, the work of progressive directors and screenwriters who drew scrutiny from the House Un-American Activities Committee. Yet he also proposes that the genre helped to construct an abstract discourse of "society" that served to unify a middlebrow American audience. As he considers the many forms of print media that served to inspire social problem films, including journalism, realist novels, and sociological texts, Cagle also explores their distinctive cinematic aesthetics. Through a close analysis of films like Gentleman's Agreement, The Lost Weekend, and Intruder in the Dust, he presents a compelling case that the visual style of these films was intimately connected to their more expressly political and sociological aspirations. Sociology on Film demonstrates how the social problem picture both shaped and reflected the middle-class viewer's national self-image, making a lasting impact on Hollywood's aesthetic direction.
/*
Molecules heated until they break, 1.5 ps at each temperature, computed

SMILES,first breaks at (K),bonds broken,pieces
O=C(O)NC12CC(OOPOC(=O)O)(C1)C2,1800,C–C and O–O,C6H8NO3 and CH2O4P
C=COC(=O)OC1COCCOC(C(C)(C)C(=O)O)CO1,3200,"2 C–C, C–H and 3 C–O","C5H5O4, C4H7O, C2H4 (ethylene), CHO2, CH2O and H"
[SiH3]C12CC(B[SiH](BC34CC([SiH3])(C3)C4)BC34CC([SiH3])(C3)C4)(C1)C2,2500,"B–H, B–Si, 5 C–C and Si–H",C10H21B2Si3 and C5H10BSi
ONSSc1ccc2ccc3c(PSSO)ccc4ccc1c2c43,1800,S–S,C16H10OPS3 and H2NSO
COC#COC#CC12C3C4(C(=O)NC(C)(C)NC5CC5)C5C3(C(=O)N/C=C/SSBr)C1(C(=O)N[SiH2]C(=O)OC#N)C5(C(=O)NC(C)(C)C)C42SS/C=C/C(=O)O,1000,C–O and C–Si,C33H37BrN6O9S4Si and CO
COC#CNC(=O)c1ccc(C(=O)NC#COC)cc1,3200,"C–C, C–N, 2 C–O and C≡C","C9H5NO2, 2 CH3, CHN and 2 CO (carbon monoxide)"
O=C(OOSSCl)N(C(=O)OOSSCl)C(=O)OOSSCl,1000,"3 C–N, C–O and 3 O–O","3 S2ClO, 2 CO2 (carbon dioxide), NO and CO"
O=C(NNNNO)C12CC(C(=O)NNNNO)(C1)C2,2500,"C–N, 2 N–H, 2 N–N and 2 N–O","C7H8N2O2, 2 H2N2, H2O, HO, N2 (nitrogen) and H"
C=COC(=O)[SiH2]C1CC12CC2SCBN=[N+]=[N-],2500,B–H and N=N,C9H14BNO2SSi and N2
O=[N+]([O-])NNC1COC(NN[N+](=O)[O-])COC(NN[N+](=O)[O-])CO1,1800,N–N,C6H15N8O7 and NO2
CC(C)(C(F)(F)Sc1ccccc1)S(=O)(=O)C(C)(C)C(F)(F)Sc1ccccc1,2500,4 C–S,"2 C4H6F2, 2 C6H5S and SO2 (sulfur dioxide)"
N#Cc1ccc(C23C4C5(c6ccc(C#N)cc6)C2(c2ccc(C#N)cc2)C2C3(c3ccc(C#N)cc3)C4(c3ccc(C#N)cc3)C25c2ccc(C#N)cc2)cc1,none up to 4000,none,C50H26N6
*/
Sociology is the systematic study of the taken-for-granted assumptions that people make about everyday life. This book explores a triumvirate of important concepts in sociology: power, trust and globalisation. These concepts and examples need to be studied so assumptions masquerading as "fact" can be debunked by critical sociological questioning. We explore domains such as politics and government, health and community care as well as global financial issues, which are all centrally relevant issues in modern Sociology.
This timely resource, written by a team of authors who are working at the forefront of the public sociology movement, provides a contemporary analysis of public sociology. The book highlights a variety of ways in which sociology brings about social change in community settings, assists nonprofit and social service organizations in their work, and influences policy at the local, regional, and national levels. The book also spotlights sociology that informs the general public on key policy issues through media and creates research centers that develop and carry out collaborative research.